== Material ==
/*
Polymorphs of MgMn12O17F7 (computed, from a machine-learned potential, ±20 kJ/mol)

A) P1, 382.8 Å³ per formula unit, energy above the lowest 19.2 kJ/mol
   Mg: 2 F at 1.89–2.05 Å, 4 O at 1.90–2.03 Å
   Mn: 3 to 5 O at 1.74–2.31 Å, 1 to 3 F at 1.92–2.44 Å, 0 to 2 Mn at 2.70–2.75 Å
   O: 2 to 4 Mn at 1.74–2.31 Å, 0 to 1 Mg at 1.90–2.03 Å
   F: 2 to 3 Mn at 1.92–2.44 Å, 0 to 1 Mg at 1.89–2.05 Å
B) P1, 384.5 Å³ per formula unit, energy above the lowest 41.2 kJ/mol
   Mg: 5 O at 1.86–2.19 Å, 1 F at 2.09 Å
   Mn: 3 to 5 O at 1.78–2.36 Å, 1 to 3 F at 1.92–2.38 Å, 0 to 2 Mn at 2.74–2.79 Å
   O: 3 Mn at 1.78–2.36 Å, 0 to 1 Mg at 1.86–2.19 Å
   F: 3 Mn at 1.92–2.38 Å, 0 to 1 Mg at 2.09 Å
C) P1, 382.1 Å³ per formula unit, energy above the lowest 0.0 kJ/mol
   Mg: 2 F at 1.89–2.02 Å, 4 O at 1.92–2.02 Å
   Mn: 3 to 5 O at 1.74–2.30 Å, 1 to 3 F at 1.92–2.32 Å, 0 to 2 Mn at 2.72–2.79 Å
   O: 2 to 4 Mn at 1.74–2.30 Å, 0 to 1 Mg at 1.92–2.02 Å
   F: 2 to 3 Mn at 1.92–2.32 Å, 0 to 1 Mg at 1.89–2.02 Å
D) P1, 384.2 Å³ per formula unit, energy above the lowest 33.1 kJ/mol
   Mg: 2 F at 1.88–2.04 Å, 4 O at 1.91–2.02 Å
   Mn: 3 to 5 O at 1.73–2.41 Å, 1 to 3 F at 1.87–2.49 Å, 0 to 2 Mn at 2.71–2.82 Å
   O: 2 to 4 Mn at 1.73–2.41 Å, 0 to 1 Mg at 1.91–2.02 Å
   F: 2 to 3 Mn at 1.87–2.49 Å, 0 to 1 Mg at 1.88–2.04 Å

---

Polymorphs of MgMn2Al2O6 (±7 kJ/mol)

A) P1, 122.9 Å³ per formula unit, relative energy 97.2 kJ/mol
   Mg: 4 O at 1.95–2.02 Å
   Mn: 5 O at 2.01–2.34 Å
   Al: 4 O at 1.73–1.83 Å
   O: 1 to 2 Al at 1.73–1.83 Å, 1 to 2 Mn at 2.01–2.34 Å, 0 to 1 Mg at 1.95–2.02 Å

B) R-3, 106.9 Å³ per formula unit, relative energy 0.0 kJ/mol
   Mg: 6 O at 2.03 Å
   Mn: 6 O at 2.05–2.49 Å
   Al: 6 O at 1.87–1.99 Å
   O: 2 Al at 1.87–1.99 Å, 1 Mg at 2.03 Å, 2 Mn at 2.05–2.49 Å

C) R-3, 108.1 Å³ per formula unit, relative energy 57.2 kJ/mol
   Mg: 6 O at 2.02 Å
   Mn: 6 O at 2.13–2.29 Å
   Al: 6 O at 1.86–2.04 Å
   O: 2 Al at 1.86–2.04 Å, 1 Mg at 2.02 Å, 2 Mn at 2.13–2.29 Å

---

Polymorphs of MgMn2Br6O12 (±14 kJ/mol)

A) P-1, 386.9 Å³ per formula unit, relative energy 47.0 kJ/mol; a = 6.064 Å, b = 6.369 Å, c = 10.829 Å, α = 91.2 °, β = 105.6 °, γ = 105.2 °
   Mg: 6 O at 2.09–2.17 Å
   Mn: 3 O at 1.59–1.61 Å, 1 Br at 2.28 Å
   Br: 0 to 2 O at 1.70–1.72 Å, 0 to 1 Mn at 2.28 Å
   O: 0 to 1 Mn at 1.59–1.61 Å, 0 to 1 Br at 1.70–1.72 Å, 0 to 1 Mg at 2.09–2.17 Å
B) P1, 392.4 Å³ per formula unit, relative energy 0.0 kJ/mol; a = 6.393 Å, b = 6.720 Å, c = 10.118 Å, α = 86.0 °, β = 84.2 °, γ = 65.2 °
   Mg: 6 O at 2.03–2.18 Å
   Mn: 3 O at 1.58–1.62 Å, 1 Br at 2.26–2.28 Å
   Br: 0 to 2 O at 1.69–2.08 Å, 0 to 1 Mn at 2.26–2.28 Å
   O: 0 to 1 Mn at 1.58–1.62 Å, 0 to 2 Br at 1.69–2.08 Å, 0 to 1 Mg at 2.03–2.18 Å
*/

== Request ==
Keep only the lines before this with "P-1".

== Reply ==
A) P-1, 386.9 Å³ per formula unit, relative energy 47.0 kJ/mol; a = 6.064 Å, b = 6.369 Å, c = 10.829 Å, α = 91.2 °, β = 105.6 °, γ = 105.2 °